[Given]
# Relaxed crystal structure (calculated, ±0.05 eV/atom)

### H3ClO5
Space group P1 (No. 1), 36 atoms in the conventional cell
Cell: a = 5.753 Å, b = 7.004 Å, c = 8.624 Å, α = 87.59 °, β = 89.15 °, γ = 88.94 °
H ×1 at 0.0712 0.0465 0.8654
H ×1 at 0.8341 0.1275 0.7877
H ×1 at 0.0826 0.2195 0.7353
H ×1 at 0.8550 0.3630 0.3791
H ×1 at 0.9816 0.1781 0.3052
H ×1 at 0.9965 0.3865 0.2158
H ×1 at 0.6209 0.8356 0.0848
H ×1 at 0.4891 0.6746 0.1916
H ×1 at 0.5701 0.8704 0.2651
H ×1 at 0.6308 0.6730 0.5950
H ×1 at 0.5319 0.6055 0.7680
H ×1 at 0.5142 0.8271 0.7083
Cl ×1 at 0.4903 0.3261 0.0738
Cl ×1 at 0.4937 0.1935 0.5788
Cl ×1 at 0.9927 0.7012 0.9339
Cl ×1 at 0.9931 0.8183 0.4306
O ×1 at 0.5027 0.4463 0.2080
O ×1 at 0.5429 0.0717 0.7176
O ×1 at 0.9920 0.5729 0.8112
O ×1 at 0.9542 0.9497 0.2976
O ×1 at 0.5046 0.4467 0.9349
O ×1 at 0.4790 0.0784 0.4474
O ×1 at 0.0084 0.6038 0.0825
O ×1 at 0.9963 0.9229 0.5691
O ×1 at 0.2758 0.2271 0.0792
O ×1 at 0.6811 0.3266 0.5600
O ×1 at 0.7787 0.8176 0.9297
O ×1 at 0.1998 0.7095 0.4092
O ×1 at 0.1839 0.8326 0.9138
O ×1 at 0.7944 0.6898 0.4377
O ×1 at 0.6820 0.1933 0.0797
O ×1 at 0.2805 0.2976 0.6044
O ×1 at 0.9889 0.1631 0.8224
O ×1 at 0.9893 0.3195 0.3177
O ×1 at 0.5076 0.8162 0.1727
O ×1 at 0.5098 0.6928 0.6774
Volume 86.8 Å³ per formula unit, formation energy -0.507 eV/atom

[Exercise]
Starting at the line with "### H3ClO5", write out the rest of the lines further up.

[Solution]
### H3ClO5
Space group P1 (No. 1), 36 atoms in the conventional cell
Cell: a = 5.753 Å, b = 7.004 Å, c = 8.624 Å, α = 87.59 °, β = 89.15 °, γ = 88.94 °
H ×1 at 0.0712 0.0465 0.8654
H ×1 at 0.8341 0.1275 0.7877
H ×1 at 0.0826 0.2195 0.7353
H ×1 at 0.8550 0.3630 0.3791
H ×1 at 0.9816 0.1781 0.3052
H ×1 at 0.9965 0.3865 0.2158
H ×1 at 0.6209 0.8356 0.0848
H ×1 at 0.4891 0.6746 0.1916
H ×1 at 0.5701 0.8704 0.2651
H ×1 at 0.6308 0.6730 0.5950
H ×1 at 0.5319 0.6055 0.7680
H ×1 at 0.5142 0.8271 0.7083
Cl ×1 at 0.4903 0.3261 0.0738
Cl ×1 at 0.4937 0.1935 0.5788
Cl ×1 at 0.9927 0.7012 0.9339
Cl ×1 at 0.9931 0.8183 0.4306
O ×1 at 0.5027 0.4463 0.2080
O ×1 at 0.5429 0.0717 0.7176
O ×1 at 0.9920 0.5729 0.8112
O ×1 at 0.9542 0.9497 0.2976
O ×1 at 0.5046 0.4467 0.9349
O ×1 at 0.4790 0.0784 0.4474
O ×1 at 0.0084 0.6038 0.0825
O ×1 at 0.9963 0.9229 0.5691
O ×1 at 0.2758 0.2271 0.0792
O ×1 at 0.6811 0.3266 0.5600
O ×1 at 0.7787 0.8176 0.9297
O ×1 at 0.1998 0.7095 0.4092
O ×1 at 0.1839 0.8326 0.9138
O ×1 at 0.7944 0.6898 0.4377
O ×1 at 0.6820 0.1933 0.0797
O ×1 at 0.2805 0.2976 0.6044
O ×1 at 0.9889 0.1631 0.8224
O ×1 at 0.9893 0.3195 0.3177
O ×1 at 0.5076 0.8162 0.1727
O ×1 at 0.5098 0.6928 0.6774
Volume 86.8 Å³ per formula unit, formation energy -0.507 eV/atom